Show the World You’re a Sales Professional
It’s been almost ten years since I last went on a rant about the sales “profession” and what we can do to make it even more professional. So, here I go again!
First off, I want to say that I’ve been in sales for over forty years and I’ve been proud to call myself a salesperson. But let’s face it, sales is not a profession and probably never will be. This doesn’t mean that selling can’t and isn’t being done in a professional manner but we’re not a profession.
I know that you’ve probably made sales a career choice, consider yourself a professional, and are among those of us who lament the fact that, despite our best efforts and intense wishes, salespeople are still looked down upon by the population at large.
Con Men and Crooks
One of the reasons selling gets such a bad rap is that there are innumerable con men, crooks, liars, cheats, and downright dishonest people out there who use sales techniques to take money away from others. They are not salespeople, they’re crooks! They are lowlifes who use sales techniques to take away money from others under false pretences.
Another reason that salespeople get dumped on as a group is that too many “salespeople” are more interested in “selling” something than helping the customer make an informed buying decision. In other words, they are more interested in getting the customer’s money than in having a happy and satisfied customer.
Even though these so-called salespeople may be in the minority, the public paints all of us with the same brush. One bad apple spoils – well you know the rest of that one.
A Professional Non-Profession
While I still feel strongly that there are a lot of professional salespeople in the world, that’s different from being a “profession.” Let me explain:
- Unlike most professions such as medicine, law, engineering, etc., selling doesn’t have a self-appointed body to oversee and monitor our activities.
- Selling in general, has no formally defined code of ethics for us to believe in, adhere to and enforce.
- Overall, selling has no formal, or informal, educational requirements. Anyone can call himself or herself a salesperson (and too many do).
- Apart from the Canadian Professional Sales Association in Canada and the National Association of Sales Professionals in the United States, we have no national or international body to champion our cause, whatever that might be, or to lobby on our behalf.
- We don’t proudly wear any badge of office like many of the professions do (the engineer’s ring, the doctor’s white lab coat and stethoscope, the lawyer’s robes, etc.).
So, if selling isn’t a profession, could we at least consider it a trade – like being a skilled carpenter, electrician, or mechanic? I’m afraid not!
What follows is a data listing that someone left in the article.
____________
Relaxed crystal structures (computed, machine-learned potential, ±0.05 eV per atom)

Mg6VSi
Space group Amm2 (No. 38), 16 atoms in the conventional cell
Cell: a = 4.819 Å, b = 6.151 Å, c = 10.536 Å
Mg ×4 at 0.5000 0.2540 0.0837; neighbours 2 V at 2.95–3.15 Å, 8 Mg at 3.01–3.12 Å, 2 Si at 3.03 Å
Mg ×2 at 0.5000 0.5000 0.8339; neighbours 10 Mg at 2.98–3.06 Å, 2 V at 3.08 Å
Mg ×4 at 0.0000 0.2430 0.9130; neighbours 1 Si at 2.86 Å, 2 V at 2.99 Å, 8 Mg at 2.99–3.16 Å
Mg ×2 at 0.0000 0.5000 0.6678; neighbours 10 Mg at 2.98–3.07 Å, 2 Si at 3.08 Å
V ×2 at 0.5000 0.5000 0.3237; neighbours 2 Si at 2.84 Å, 10 Mg at 2.95–3.15 Å
Si ×2 at 0.0000 0.5000 0.1811; neighbours 2 V at 2.84 Å, 8 Mg at 2.86–3.08 Å
Volume 156.2 Å³ per formula unit, formation energy 1.20 eV per formula unit

TlHgCl3
Space group Pnma (No. 62), 20 atoms in the conventional cell
Cell: a = 9.064 Å, b = 4.305 Å, c = 13.830 Å
Tl ×4 at 0.9488 0.2500 0.8327; neighbours 8 Cl at 3.14–3.41 Å
Hg ×4 at 0.6727 0.2500 0.0483; neighbours 6 Cl at 2.38–3.03 Å
Cl ×4 at 0.7713 0.2500 0.2074; neighbours 1 Hg at 2.38 Å, 4 Tl at 3.37–3.41 Å
Cl ×4 at 0.6557 0.2500 0.4850; neighbours 2 Hg at 2.80 Å, 3 Tl at 3.14–3.16 Å
Cl ×4 at 0.5462 0.2500 0.8961; neighbours 3 Hg at 2.40–3.03 Å, 1 Tl at 3.28 Å
Volume 134.9 Å³ per formula unit, formation energy -4.64 eV per formula unit

NdRh2As2
Space group P4/nmm (No. 129), 10 atoms in the conventional cell, origin choice 2
Cell: a = 4.231 Å, c = 9.871 Å
Nd ×2 at 0.2500 0.2500 0.2551; neighbours 9 As at 3.21–3.87 Å, 9 Rh at 3.24–3.60 Å, 4 Nd at 4.23 Å
As ×2 at 0.2500 0.7500 0.5000; neighbours 4 Rh at 2.42 Å, 4 Nd at 3.21 Å
As ×2 at 0.2500 0.2500 0.8627; neighbours 5 Rh at 2.40–2.51 Å, 5 Nd at 3.21–3.87 Å
Rh ×2 at 0.2500 0.7500 0.0000; neighbours 4 As at 2.51 Å, 4 Rh at 2.99 Å, 4 Nd at 3.29 Å
Rh ×2 at 0.2500 0.2500 0.6194; neighbours 5 As at 2.40–2.42 Å, 5 Nd at 3.24–3.60 Å
Volume 88.4 Å³ per formula unit, formation energy -5.12 eV per formula unit
Same arrangement of atoms: NdAu2Al2, PrNi2As2, ThIr2Si2, UPt2Si2

CePdAl
Space group Pmmn (No. 59), 42 atoms in the conventional cell, origin choice 2
Cell: a = 4.201 Å, b = 28.624 Å, c = 7.170 Å
Ce ×4 at 0.7500 0.8414 0.5137; neighbours 6 Pd at 3.00–4.02 Å, 6 Al at 3.24–3.36 Å, 6 Ce at 3.66–4.20 Å
Ce ×2 at 0.7500 0.7500 0.1449; neighbours 6 Pd at 3.00–4.14 Å, 6 Al at 3.26–3.37 Å, 6 Ce at 3.66–4.20 Å
Ce ×4 at 0.2500 0.3732 0.9912; neighbours 6 Pd at 2.87–4.08 Å, 6 Al at 3.22–3.41 Å, 6 Ce at 3.66–4.20 Å
Ce ×4 at 0.2500 0.4666 0.3571; neighbours 6 Pd at 2.97–4.08 Å, 6 Al at 3.25–3.36 Å, 6 Ce at 3.50–4.20 Å
Al ×4 at 0.2500 0.5348 0.9894; neighbours 4 Pd at 2.58–2.74 Å, 3 Al at 2.89 Å, 5 Ce at 3.25–3.37 Å
Al ×4 at 0.2500 0.9160 0.3413; neighbours 4 Pd at 2.62–2.82 Å, 1 Al at 2.89 Å, 7 Ce at 3.24–3.41 Å
Al ×2 at 0.2500 0.7500 0.4918; neighbours 4 Pd at 2.67–2.81 Å, 2 Al at 2.85 Å, 6 Ce at 3.26–3.36 Å
Al ×4 at 0.7500 0.2001 0.1636; neighbours 4 Pd at 2.67–2.88 Å, 2 Al at 2.85 Å, 6 Ce at 3.22–3.37 Å
Pd ×4 at 0.7500 0.5402 0.2112; neighbours 5 Al at 2.58–2.64 Å, 6 Ce at 2.87–4.08 Å
Pd ×4 at 0.2500 0.6036 0.7242; neighbours 3 Al at 2.74–2.88 Å, 6 Ce at 2.97–3.03 Å
Pd ×4 at 0.7500 0.3220 0.7755; neighbours 3 Al at 2.81–2.85 Å, 6 Ce at 2.99 Å
Pd ×2 at 0.7500 0.7500 0.7227; neighbours 6 Al at 2.67 Å, 6 Ce at 3.02–4.14 Å
Volume 61.6 Å³ per formula unit, formation energy -2.58 eV per formula unit

SrUS2
Space group P1 (No. 1), 16 atoms in the conventional cell
____________
Back to the article.
While there are a lot of people who can do carpentry, electrical work, or fix a car, the people who have earned the right to truly call themselves carpenters, electricians, or auto mechanics have all had to complete a prescribed educational program, serve an apprenticeship under the wing of a seasoned member of the trade, and be formally licensed by the government before they can officially call themselves a member of their trade. There is no such criterion for being considered a salesperson.
We’re Making Progress
Having said that, both the Canadian Professional Sales Association (CPSA) in Canada and the National Association of Sales Professionals (NASP) as well as the United Professional Sales Association (UPSA) in the U.S. have been championing certification programs in their respective countries.
Some industries, such as the automotive industry, have set up their own certification programs. These programs are, by their nature, industry specific whereas the CPSA, NASP, and UPSA programs certify you as a salesperson period, not just a certified automobile salesperson.
I strongly applaud the efforts of CPSA, NASP, and UPSA. In fact, I’ve gone through the CPSA certification process myself.
The CPSA program has made an effort to address many of the elements of being a profession that I noted above. They have a code of ethics for us to live and work by. They’ve established educational criteria and experience levels required for certification. They have a formal examination, both written and oral, that you must pass – and not everyone passes. I know, because I’m an examiner for them and if you don’t know your stuff, you don’t earn the right to wear the CSP designation.
What Can You Do?
Unfortunately, I feel these programs will only take off after more and more of us get our CSP designation (Certified Sales Professional) and more employers start asking job candidates if they are a CSP.
As a salesperson, isn’t it time you looked into getting certified? A grass-roots movement by sales professionals to get themselves certified and then display the advantages of certification to the business world might just get us recognized as the professionals we strive to be.
Certification would also help differentiate us from the sales wannabees who haven’t the interest, drive, and discipline to develop their professional selling skills.
Isn’t it time for the many of you who do have the interest, drive, and desire to make a difference to do something about it? Getting certified is certainly something you can do.
Be Professional
If you’re in sales for the long haul, why not take the time to earn your professional salesperson designation, whether it’s the CSP in Canada or CPSP in the US. Show people you’re not just a salesperson, but a professional salesperson. Show your prospects that you’re worthy of their trust and their respect.
Whether or not we truly become a profession depends upon us. Will you do your share?